**Task**
Write out the line below that has "Crystal structure".

**Data**
=====
Crystal structure (calculated, ±3 kJ/mol per atom)

### CeSe2
Space group P1 (No. 1), 9 atoms in the conventional cell
Cell: a = 5.204 Å, b = 7.279 Å, c = 7.468 Å, α = 110.87 °, β = 100.14 °, γ = 99.69 °
Ce ×1 at 0.9936 0.3431 0.4293; neighbours 8 Se at 2.97–3.17 Å
Ce ×1 at 0.2802 0.7486 0.1267; neighbours 7 Se at 2.91–3.13 Å
Ce ×1 at 0.7080 0.9371 0.7305; neighbours 7 Se at 2.87–3.08 Å
Se ×1 at 0.4635 0.1271 0.4904; neighbours 4 Ce at 2.88–3.17 Å
Se ×1 at 0.8265 0.3838 0.0207; neighbours 1 Se at 2.41 Å, 3 Ce at 3.00–3.15 Å
Se ×1 at 0.5300 0.5589 0.3784; neighbours 4 Ce at 2.91–3.13 Å
Se ×1 at 0.1698 0.7667 0.7343; neighbours 4 Ce at 2.88–2.97 Å
Se ×1 at 0.8196 0.9253 0.1161; neighbours 4 Ce at 2.87–2.97 Å
Se ×1 at 0.1538 0.2934 0.8346; neighbours 1 Se at 2.41 Å, 3 Ce at 2.94–3.16 Å
Volume 84.0 Å³ per formula unit, formation energy -516 kJ/mol
=====

**Answer**
Crystal structure (calculated, ±3 kJ/mol per atom)